At UN Court, Azerbaijan Accuses Armenia of Ethnic Cleansing

What follows is simulation data that someone left in the piece.
'''
Calculated reaction enthalpies from bond strengths (isolated molecules, 298.15 K, bond dissociation enthalpies in kcal/mol, from a machine-learned potential, ±0.6 kcal/mol)

C#CCC(=O)OCCc1ccccc1 + methane, C -> toluene, Cc1ccccc1 + C#CCC(=O)OCC; broken C-C in C#CCC(=O)OCCc1ccccc1 104.0, C-H in methane, C 104.7; formed C-C in toluene, Cc1ccccc1 103.0, C-H in C#CCC(=O)OCC 102.8; ΔH 208.7 - 205.8 = 2.9 kcal/mol

* * *

Computed positions (Å), relaxed positions (Å), forces (kJ/mol/Å, ±0.9) and work on the way back, half of force times distance (kJ/mol), distorted molecules. Atoms in the order of the SMILES, hydrogens last

# C=C/C=C(\C(=O)S(C)(=O)=O)[Si](C)(C)C

Positions:
C1 0.234 -1.256 3.943
C2 -0.277 -0.812 2.787
C3 0.489 -0.807 1.539
C4 0.009 -0.480 0.336
C5 -1.357 -0.050 0.108
O6 -2.279 -0.781 -0.188
S7 -1.672 1.775 0.281
C8 -3.354 1.888 -0.201
O9 -1.537 2.015 1.697
O10 -0.793 2.397 -0.666
Si11 1.189 -0.414 -1.172
C12 0.142 -0.264 -2.665
C13 2.172 -2.051 -1.171
C14 2.360 1.054 -1.017
H15 1.213 -1.533 3.985
H16 -0.402 -1.226 4.809
H17 -1.306 -0.485 2.696
H18 1.502 -1.129 1.676
H19 -3.554 3.016 -0.107
H20 -4.007 1.365 0.398
H21 -3.399 1.638 -1.264
H22 -0.382 0.701 -2.790
H23 0.735 -0.314 -3.612
H24 -0.639 -1.059 -2.750
H25 2.700 -2.174 -0.307
H26 1.471 -2.849 -1.291
H27 2.827 -2.026 -2.043
H28 1.790 1.962 -0.973
H29 2.961 0.893 -0.127
H30 3.064 1.066 -1.885

Relaxed positions:
C1 0.220 -1.224 3.932
C2 -0.297 -0.829 2.762
C3 0.489 -0.805 1.540
C4 0.049 -0.456 0.314
C5 -1.361 -0.064 0.122
O6 -2.290 -0.765 -0.182
S7 -1.658 1.746 0.298
C8 -3.333 1.921 -0.226
O9 -1.570 2.061 1.695
O10 -0.801 2.409 -0.646
Si11 1.196 -0.420 -1.193
C12 0.136 -0.266 -2.715
C13 2.138 -2.031 -1.201
C14 2.361 1.021 -1.027
H15 1.251 -1.542 4.007
H16 -0.372 -1.233 4.835
H17 -1.327 -0.501 2.711
H18 1.528 -1.106 1.648
H19 -3.545 2.984 -0.135
H20 -3.973 1.339 0.428
H21 -3.421 1.593 -1.257
H22 -0.382 0.694 -2.729
H23 0.752 -0.323 -3.615
H24 -0.608 -1.062 -2.767
H25 2.706 -2.170 -0.280
H26 1.461 -2.878 -1.310
H27 2.846 -2.052 -2.032
H28 1.801 1.955 -0.980
H29 2.960 0.937 -0.120
H30 3.042 1.066 -1.878

Forces:
C1 -258.3 116.2 -55.8
C2 -8.0 -15.5 -63.8
C3 -61.6 -5.6 110.9
C4 113.1 42.5 -82.6
C5 -117.6 -39.9 6.4
O6 26.3 55.9 5.0
S7 78.1 -177.1 85.2
C8 107.5 345.5 -169.1
O9 -23.2 39.8 -51.0
O10 -34.3 53.0 -5.8
Si11 56.5 -25.5 57.6
C12 -82.3 -9.5 -185.0
C13 -160.7 164.1 -232.6
C14 32.1 -111.8 -74.1
H15 233.4 -82.4 37.4
H16 18.6 -19.0 32.2
H17 0.7 1.1 26.9
H18 57.3 -10.8 -27.7
H19 15.7 -150.7 -11.3
H20 -108.6 -126.6 124.9
H21 -14.0 -14.2 25.2
H22 17.6 -28.8 49.3
H23 -16.5 -21.0 71.0
H24 58.3 47.5 16.0
H25 148.8 -36.2 216.5
H26 -37.2 -62.8 -6.1
H27 12.5 -12.7 12.9
H28 -5.7 48.6 11.5
H29 7.0 27.9 22.2
H30 -55.7 8.0 53.9

Work:
C1 4.0
C2 1.0
C3 0.0
C4 3.7
C5 0.6
O6 0.3
S7 3.8
C8 8.9
O9 1.3
O10 0.4
Si11 -0.3
C12 4.9
C13 7.9
C14 2.2
H15 5.2
H16 0.8
H17 0.2
H18 1.0
H19 2.6
H20 1.7
H21 0.6
H22 1.6
H23 -0.2
H24 0.7
H25 3.3
H26 1.2
H27 0.4
H28 -0.2
H29 0.7
H30 0.8

Sum of the work: 59.0 kJ/mol. Energy above the relaxed shape: 58.2 kJ/mol

# FC(F)/C=C/c1cccc(C(F)(F)F)c1

Positions:
F1 1.229 -4.002 2.350
C2 0.760 -2.756 2.794
F3 -0.125 -2.986 3.766
C4 0.074 -2.102 1.756
C5 0.529 -0.877 1.305
C6 -0.044 -0.101 0.224
C7 -1.411 -0.532 -0.362
C8 -1.928 0.098 -1.414
C9 -1.317 1.265 -1.874
C10 -0.116 1.689 -1.361
C11 0.795 2.863 -1.835
F12 1.503 3.427 -0.862
F13 -0.088 3.827 -2.385
F14 1.622 2.537 -2.855
C15 0.560 1.048 -0.232
H16 1.642 -2.229 3.000
H17 -0.733 -2.665 1.243
'''

A sign shows an area cleared of land mines in Nagorno-Karabakh.

A sign shows an area cleared of land mines in Nagorno-Karabakh.

Azerbaijan's deputy foreign minister has accused Armenia of "ethnic cleansing" and of continuing to lay land mines on its territory even after a cease-fire ended a six-week war in the disputed region late last year, as a second case related to the conflict opened on October 18 at the United Nations' top court in The Hague.

Armenia denied the accusations.

On October 14, the court held hearings into a complaint brought by Armenia against Azerbaijan, also related to last year's war that left more than 6,600 people dead and ended with Azerbaijan regaining control of large swaths of territory.

The "campaign of ethnic cleansing and incitement to violence against Azerbaijanis, is ongoing," Elnur Mammadov told the International Court of Justice on October 18.

Mammadov added that the alleged campaign of placing land mines "is quite simply a continuation of Armenia's decades-long ethnic-cleansing operation and an attempt to keep these territories cleansed of Azerbaijanis."

Armenia's representative, Yeghishe Kirakosian, dismissed the Azerbaijani claims as "manufactured and defensive moves."

He said that Azerbaijan itself planted hundreds of thousands of land mines in the conflict area in the early 1990s.

Kirakosian called Azerbaijan's case "an exercise in false equivalencies. A tactic engineered to create a fog of information, one designed to give the impression that Azerbaijan is the true victim."

Armenia has already handed over two minefield maps and "we stand ready to provide any more maps in our possession," Kirakosian told the court.

Mammadov said that mines laid by Armenian forces during and since the war had killed or injured at least 106 Azerbaijanis, including 65 civilians, since the conflict was ended by a Russian-brokered peace deal.

"There is no valid military or other reason for Armenia to continue to target and terrorize Azerbaijanis in this manner, he told the court.

Kirakosian called the claim that Armenian forces continue to lay land mines baseless and told judges that "in the context of resolving all outstanding humanitarian issues, we stand ready to provide any more maps in our possession."

During last week's hearing, Armenia accused Azerbaijan of serious human rights violations while Azerbaijan rejected Armenia's "inaccurate picture" and defended its actions in Nagorno-Karabakh.

SEE ALSO: Armenia Accuses Azerbaijan Of Serious Human Rights Violations At UN Court

Both countries' cases alleging breaches of the International Convention on the Elimination of All Forms of Racial Discrimination will likely take years to reach their conclusion at the ICJ.

Nagorno-Karabakh is internationally recognized as being part of Azerbaijan, but the entire territory and seven surrounding districts were controlled by ethnic Armenian forces from the end of a separatist war in 1994 until last year's war.

The two sides have skirmished regularly over the years.

Internationally mediated negotiations under the auspices of the OSCE involving the so-called Minsk Group, co-chaired by Russia, the United States, and France, have been unable to produce a lasting settlement of the conflict.

In September 2020, Azerbaijan launched a military offensive that resulted in Baku regaining control of the seven surrounding districts, and a significant chunk of Nagorno-Karabakh itself.

The conflict ended when Armenian Prime Minister Nikol Pashinian signed the cease-fire agreement that granted Azerbaijan control over parts of Nagorno-Karabakh as well as adjacent territories occupied by Armenians.

Armenia says more than 3,700 Armenians and Nagorno-Karabakh residents died in the war. Azerbaijan said it lost 2,900 people.

With reporting by AP and Reuters